Data:
# Crystal structures (calculated, from a machine-learned potential, ±5 kJ/mol per atom)

### Na5Sc2Hf2SiP5O24
Space group P1 (No. 1), 117 atoms in the conventional cell
Cell: a = 8.910 Å, b = 8.910 Å, c = 22.097 Å, α = 90.01 °, β = 90.14 °, γ = 119.88 °
Na: neighbours 6 to 8 O at 2.31–3.04 Å
Hf: neighbours 6 O at 1.96–2.17 Å
Sc: neighbours 6 O at 1.98–2.19 Å
Si: neighbours 4 O at 1.60–1.64 Å
P: neighbours 4 O at 1.50–1.57 Å
O: neighbours 0 to 1 P at 1.50–1.57 Å, 0 to 1 Sc at 1.98–2.19 Å, 0 to 3 Na at 2.31–3.04 Å, 0 to 1 Hf at 1.96–2.17 Å, 0 to 1 Si at 1.60–1.64 Å
Volume 507.0 Å³ per formula unit, formation energy -11442 kJ/mol

### LuMo2Fe10
Space group Immm (No. 71), 26 atoms in the conventional cell
Cell: a = 4.773 Å, b = 8.470 Å, c = 8.547 Å
Lu ×2; neighbours 18 Fe at 2.97–3.24 Å, 2 Mo at 3.07 Å
Fe ×8; neighbours 8 Fe at 2.39–2.61 Å, 2 Mo at 2.60 Å, 2 Lu at 3.24 Å
Fe ×4; neighbours 9 Fe at 2.47–3.52 Å, 2 Mo at 2.75 Å, 2 Lu at 2.97 Å
Fe ×4; neighbours 8 Fe at 2.44–2.64 Å, 2 Mo at 2.64 Å, 2 Lu at 3.07 Å
Fe ×4; neighbours 9 Fe at 2.45–2.69 Å, 4 Mo at 2.94 Å, 1 Lu at 3.01 Å
Mo ×4; neighbours 1 Mo at 2.41 Å, 12 Fe at 2.60–2.94 Å, 1 Lu at 3.07 Å
Volume 172.8 Å³ per formula unit, formation energy 25 kJ/mol

### Li3MnVP3O12
Space group P1 (No. 1), 80 atoms in the conventional cell
Cell: a = 8.361 Å, b = 8.497 Å, c = 14.990 Å, α = 105.82 °, β = 90.50 °, γ = 118.73 °
Li: neighbours 4 to 5 O at 1.86–2.26 Å
Mn: neighbours 6 O at 1.86–2.34 Å
V: neighbours 6 O at 1.88–2.08 Å
P: neighbours 4 O at 1.51–1.57 Å
O: neighbours 1 P at 1.51–1.57 Å, 0 to 1 V at 1.88–2.08 Å, 0 to 2 Li at 1.86–2.26 Å, 0 to 1 Mn at 1.86–2.34 Å
Volume 221.5 Å³ per formula unit, formation energy -4912 kJ/mol


# Crystal structure (±0.05 eV per atom)

Sc3HfSi8
Space group Pmm2 (No. 25), 12 atoms in the conventional cell
Cell: a = 3.645 Å, b = 3.716 Å, c = 14.550 Å
Hf ×1; neighbours 10 Si at 2.71–2.96 Å, 2 Sc at 3.50 Å, 4 Hf at 3.64–3.72 Å
Sc ×1; neighbours 10 Si at 2.70–2.92 Å, 6 Sc at 3.53–3.72 Å
Sc ×1; neighbours 10 Si at 2.71–2.94 Å, 6 Sc at 3.53–3.72 Å
Sc ×1; neighbours 10 Si at 2.69–2.91 Å, 2 Hf at 3.50 Å, 4 Sc at 3.64–3.72 Å
Si ×1; neighbours 2 Si at 2.37 Å, 6 Sc at 2.71–2.92 Å
Si ×1; neighbours 2 Si at 2.40 Å, 4 Sc at 2.69 Å, 2 Hf at 2.96 Å
Si ×1; neighbours 2 Si at 2.40 Å, 4 Hf at 2.71 Å, 2 Sc at 2.91 Å
Si ×1; neighbours 2 Si at 2.37 Å, 6 Sc at 2.70–2.94 Å
Si ×1; neighbours 4 Si at 2.60 Å, 2 Hf at 2.81 Å, 2 Sc at 2.82 Å
Si ×1; neighbours 4 Si at 2.60 Å, 4 Sc at 2.82 Å
Si ×1; neighbours 4 Si at 2.60 Å, 2 Hf at 2.80 Å, 2 Sc at 2.83 Å
Si ×1; neighbours 4 Si at 2.60 Å, 4 Sc at 2.82 Å
Volume 197.0 Å³ per formula unit, formation energy -6.38 eV per formula unit


# Lowest-energy products of mixtures of solids, 0 K

6 HfSe2 + 8 Tb = 3 Hf2Se + Tb3Se4 + 5 TbSe
Formation energies (kcal/mol): HfSe2 -106.2; Tb 0.0; Hf2Se -69.6; Tb3Se4 -345.5; TbSe -94.8.
ΔE = 3×(-69.6) + 1×(-345.5) + 5×(-94.8) − 6×(-106.2) − 8×(0.0) ≈ -391 ± 20 kcal/mol

2 PbO + Sn = 2 Pb + SnO2
Formation energies (kcal/mol): PbO -52; Sn 0; Pb 0; SnO2 -138.
ΔE = 2×(0) + 1×(-138) − 2×(-52) − 1×(0) = -34 ± 2 kcal/mol

Tb2Se3 + PtSe2: no products of lower energy found

3 ZnCl2 + 2 Lu = 3 Zn + 2 LuCl3
Formation energies (kcal/mol): ZnCl2 -100.4; Lu 0.0; Zn 0.0; LuCl3 -227.8.
ΔE = 3×(0.0) + 2×(-227.8) − 3×(-100.4) − 2×(0.0) ≈ -154 ± 5 kcal/mol

SbCl3 + Er = Sb + ErCl3
Formation energies (kcal/mol): SbCl3 -93.4; Er 0.0; Sb 0.0; ErCl3 -231.8.
ΔE = 1×(0.0) + 1×(-231.8) − 1×(-93.4) − 1×(0.0) ≈ -138 ± 2 kcal/mol

Task:
Copy the lines before this from the one with "mixtures of" on.

Answer:
# Lowest-energy products of mixtures of solids, 0 K

6 HfSe2 + 8 Tb = 3 Hf2Se + Tb3Se4 + 5 TbSe
Formation energies (kcal/mol): HfSe2 -106.2; Tb 0.0; Hf2Se -69.6; Tb3Se4 -345.5; TbSe -94.8.
ΔE = 3×(-69.6) + 1×(-345.5) + 5×(-94.8) − 6×(-106.2) − 8×(0.0) ≈ -391 ± 20 kcal/mol

2 PbO + Sn = 2 Pb + SnO2
Formation energies (kcal/mol): PbO -52; Sn 0; Pb 0; SnO2 -138.
ΔE = 2×(0) + 1×(-138) − 2×(-52) − 1×(0) = -34 ± 2 kcal/mol

Tb2Se3 + PtSe2: no products of lower energy found

3 ZnCl2 + 2 Lu = 3 Zn + 2 LuCl3
Formation energies (kcal/mol): ZnCl2 -100.4; Lu 0.0; Zn 0.0; LuCl3 -227.8.
ΔE = 3×(0.0) + 2×(-227.8) − 3×(-100.4) − 2×(0.0) ≈ -154 ± 5 kcal/mol

SbCl3 + Er = Sb + ErCl3
Formation energies (kcal/mol): SbCl3 -93.4; Er 0.0; Sb 0.0; ErCl3 -231.8.
ΔE = 1×(0.0) + 1×(-231.8) − 1×(-93.4) − 1×(0.0) ≈ -138 ± 2 kcal/mol